[Material]
____________
**Electron affinities of radicals (calculated, gas phase, 298.15 K, ±0.5 kcal/mol)**

radical              anion                 electron affinity (kcal/mol)
C#C[C](N)C(=O)NCSC   C#C[C-](N)C(=O)NCSC   33.1
C#CC([NH])C(=O)NCSC  C#CC([NH-])C(=O)NCSC  46.9
C#CC(N)C(=O)[N]CSC   C#CC(N)C(=O)[N-]CSC   76.3
[C]#CC(N)C(=O)NCSC   [C-]#CC(N)C(=O)NCSC   81.4
____________

[Request]
Copy the lines above from the one with "[C]#CC(N)C(=O)NCSC" on.

[Reply]
[C]#CC(N)C(=O)NCSC   [C-]#CC(N)C(=O)NCSC   81.4

For Discussion: U.S. Society
The United States is, in many ways, a mystical and enchanting place: the creation of (largely) Protestants in the 18th century, in the 19th and 20th centuries it became a sanctuary for Catholics and Jews, and now, just about everyone else. REUTERS/Eric Thayer

The United States is, in many ways, a mystical and enchanting place. The creation of (largely) Protestants in the 18th century, in the 19th and 20th centuries it became a sanctuary for Catholics and Jews, and now, just about everyone else. And along the way, the nation went from a primarily rural, agarian society, to the strongest industrial power of the industrial age, and then to hte technological leader in the Internet age.

Right now, as most investors know, the United States economy is restructuring -- a transition complicated by the global financial crisis and the aftermath of the bursting of the U.S. housing bubble. Those two latter problems prompted unconventional responses -- most of which have so far worked, but in the process it's prompted a critique.

Some of the critique has been valid, but some has simply sought to exploit the vulnerabilities and fears among the American body politic, and also play on certain myths.

Moreover, it goes without saying that a civilization and society as complex as the U.S. would have its share of myths and misnomers. Further, particularly in the early 21st century, and magnified by the challenges/stresses associated with the U.S. economic restructuring, some misnomers have made the round with regular frequency, it seems. They are misnomers are rooted in ignorance, and in some cases, stem from a concerted effort to distort the record, so let's take a moment to dispel a few here:

1. 'The labor movement doesn't benefit me.' This is perhaps the most egregious error making the rounds today.

Simply, labor market reforms and improvements -- many of which are hard-fought gains won by unions -- have made the work environment a safer, more humane place. Everything from fair labor and standards acts, to overtime for extended work period, to numerous safety measures that have saved lives were enacted in many cases after reforms lobbied for and secured by the labor movement.

Oh, and then there's the matter of pay/compensation: In general, when the labor movement/union movement wins increases in pay and benefits, it tends to push up the wages and benefits of non-union employees in the region as well.

2. 'The feminist movement doesn't benefit me, as a woman; or me, as a man.' These are two more canards. While the American revolutionary period of the 18th century and American frontier of the 19th century contained many conservative women of significance and consequence, the improved status of women that exists today would not have been possible without the liberal reforms championed by Gloria Steinem, Betty Friedan, and many other feminists.

As proof of the impact of Steinem, Friedan et al: look at the U.S. House, Senate, workforce and college campuses before the modern feminist movement, in say, 1952: not too many women. And today? Women abound in these spheres.

Second, the feminist movement benefits men in many ways -- including the breaking-down of stereotypes and barriers. For example, notions that men cannot care for children in an extended way. Fifty years ago, the notion of a Dad Mr. Momming it for a year or two while he decides what new career to choose after a downsizing, would have been impossible. Today, it's done all the time.

And, of course, also think of the brainpower unleashed by the modern feminist movement? Simply, lives have been saved by the brainpower of women in medicine, science, and in countless other fields.

3. 'There's no need to pay employees and workers a living wage.' This third misnomer is a costly delusion, particularly for those of you who are rooting for high rates of return on stocks and bonds.

True, an employee or worker represents a cost that must be contained, but as New York University Economics Professor Nouriel Dr. Doom Roubini and others have pointed out, if employee salaries and worker wages are cut too much, you undermine the commercial system's foundation -- the base for revenue growth and earnings growth.

Roubini points out that this flaw is at the heart of the U.S.' current sluggish economic growth: right now, the United States does not have enough people with incomes large enough to support substantial and sustained GDP growth, and by extension, corporate revenue growth and earnings growth.

Further, ways must be found -- both public and private -- to increase both salaries and wages, or the U.S. economy will, at minimum, continue to languish.

What's more, there is no shortage of investment capital in the United States. The U.S. had $54.6 trillion in household net worth at the end of the first quarter 2010, up from $53.5 trillion in the first quarter 2009, according to U.S. Federal Reserve data. The problem, as Keynesian economists correctly argue, is not that there isn't enough capital (supply side), but that there aren't enough consumers (demand side), or at least Americans with incomes adequate enough to increase sales, and by extension, earnings, to make capital worth deploying.

4. 'Government can't create jobs.' This misnomer is truly mind-numbing. The U.S. Congress creates jobs all the time. If Congress says, General Dynamics in Groton, Conn., build the U.S. Navy a submarine. And presto! A couple years later, a submarine appears, the work of thousand of engineers and related laborers paid for by Congress.

Further, the conservative assertion that World War II, not government fiscal stimulus, ended the Great Depression is another canard. The reason? U.S. government spending rose massively -- peaking at about 53% of U.S. GDP -- during the armament and mobilization for World War II in 1941-1945. The federal government also controlled prices and rationed goods during the war but the economy still grew at rapid rate, and get this: the unemployment rate dropped below 3 percent!

In short, as a result of a mostly government-run economy during World War II, there was massive GDP growth and job creation with government the primary growth engine in the economy and amid government price controls and rationing. The federal government literally created tens of millions of jobs then, and it can again today.

5. 'Republican presidents create more jobs than Democratic presidents.' This is perhaps the most widely believed economic myth.

The Republican Party claims that it is the party of pro-business, pro-growth, and pro-job creating policies.

The reality? That may very well be the GOP marquee, but U.S. Labor Department data indicates otherwise: Democratic U.S. Presidents have created more jobs per year than Republican U.S. presidents.

Over 40 years Democratic presidents created 73.22 million jobs or 1.83 million per year.

The Democratic total and averages are 71.57 million jobs and 1.647 million per year, respectively, if you include the current, partial term for President Barack Obama.

Meanwhile, over 36 years Republican presidents created 34.78 million jobs or 966,388 per year.

America: A City on a Hill

All due respect to my beloved France and Italy, the United States remains the world's preeminent democracy. Blessed in so many ways, it needs to use its resources wisely and make constructive choices to retain that privileged status; moreover, the view from here argues in order to make those constructive choices Americans need to see what shortcomings existed in its economic and political system before the modern age, and what changes pointed it toward that more perfect union.

And here's to an even more perfect union, in the years and decades ahead.